To do:
Copy the lines further down exactly.

Input:
<<<
## Crystal structures (calculated, ±0.03 eV per atom)

Li2WS4
Space group Pnma (No. 62), 28 atoms in the conventional cell
Cell: a = 12.828 Å, b = 7.530 Å, c = 6.033 Å
Li ×4 at 0.5000 0.5000 0.5000; neighbours 6 S at 2.57–2.72 Å
Li ×4 at 0.2667 0.2500 0.0008; neighbours 6 S at 2.57–2.76 Å
W ×4 at 0.4104 0.7500 0.8775; neighbours 4 S at 2.17–2.20 Å
S ×4 at 0.4290 0.2500 0.2511; neighbours 1 W at 2.20 Å, 3 Li at 2.57 Å
S ×4 at 0.4097 0.7500 0.2378; neighbours 1 W at 2.17 Å, 3 Li at 2.72–2.76 Å
S ×8 at 0.3312 0.5139 0.7452; neighbours 1 W at 2.20 Å, 3 Li at 2.62–2.65 Å
Volume 145.7 Å³ per formula unit, formation energy -6.31 eV per formula unit

---

LiYS2
Space group R-3m (No. 166), 12 atoms in the conventional cell
Cell: a = 3.878 Å, c = 18.337 Å
Li ×3 at 0.3333 0.6667 0.1667; neighbours 6 S at 2.70 Å
Y ×3 at 0.0000 0.0000 0.0000; neighbours 6 S at 2.72 Å
S ×6 at 0.0000 0.0000 0.2494; neighbours 3 Li at 2.70 Å, 3 Y at 2.72 Å
Volume 79.6 Å³ per formula unit, formation energy -8.63 eV per formula unit
Same arrangement of atoms: LiRhO2, CaMnO2, LaCeN2, SrPbS2

---

Li7Y7ZrS16
Space group P2/m (No. 10), 31 atoms in the conventional cell
Cell: a = 6.489 Å, b = 15.417 Å, c = 6.691 Å, β = 109.84 °
Li ×2 at 0.0000 0.2504 0.5000; neighbours 6 S at 2.67–2.82 Å
Li ×2 at 0.0000 0.1220 0.0000; neighbours 6 S at 2.64–2.71 Å
Li ×1 at 0.0000 0.5000 0.5000; neighbours 6 S at 2.68–2.71 Å
Li ×2 at 0.0000 0.3742 0.0000; neighbours 6 S at 2.68–2.71 Å
Y ×2 at 0.5000 0.1224 0.5000; neighbours 6 S at 2.71 Å
Y ×2 at 0.5000 0.3741 0.5000; neighbours 6 S at 2.71 Å
Y ×2 at 0.5000 0.2476 0.0000; neighbours 6 S at 2.69–2.73 Å
Y ×1 at 0.5000 0.5000 0.0000; neighbours 6 S at 2.71 Å
Zr ×1 at 0.5000 0.0000 0.0000; neighbours 6 S at 2.56–2.59 Å
S ×2 at 0.7422 0.0000 0.7678; neighbours 1 Zr at 2.56 Å, 2 Li at 2.64 Å, 2 Y at 2.71 Å
S ×4 at 0.2576 0.1190 0.7609; neighbours 1 Zr at 2.59 Å, 2 Li at 2.68–2.82 Å, 2 Y at 2.69–2.72 Å
S ×4 at 0.7538 0.2483 0.7479; neighbours 3 Li at 2.67–2.71 Å, 3 Y at 2.71 Å
S ×2 at 0.7524 0.5000 0.7499; neighbours 3 Li at 2.68–2.70 Å, 3 Y at 2.71 Å
S ×4 at 0.2473 0.3740 0.7502; neighbours 3 Li at 2.68–2.71 Å, 3 Y at 2.71 Å
Volume 629.7 Å³ per formula unit, formation energy -65.42 eV per formula unit

---

LiYbS2
Space group R-3m (No. 166), 12 atoms in the conventional cell
Cell: a = 3.823 Å, c = 18.258 Å
Li ×3 at 0.6667 0.3333 0.8333; neighbours 6 S at 2.68 Å
Yb ×3 at 0.3333 0.6667 0.6667; neighbours 6 S at 2.68 Å
S ×6 at 0.3333 0.6667 0.9170; neighbours 3 Yb at 2.68 Å, 3 Li at 2.68 Å
Volume 77.0 Å³ per formula unit, formation energy -7.83 eV per formula unit
Same arrangement of atoms: CaCdS2, Hg2TeSe, SmEuSe2, YbTmSe2

* * *

## Crystal structures (±5 kJ/mol per atom)

LiSb3
Space group Pm-3m (No. 221), 4 atoms in the conventional cell
Cell: a = 4.620 Å
Li ×1 at 0.5000 0.5000 0.5000; neighbours 12 Sb at 3.27 Å
Sb ×3 at 0.0000 0.5000 0.0000; neighbours 4 Li at 3.27 Å, 8 Sb at 3.27 Å
Volume 98.6 Å³ per formula unit, formation energy -11 kJ/mol

Li3Sb
Space group P6_3/mmc (No. 194), 8 atoms in the conventional cell
Cell: a = 4.643 Å, c = 8.265 Å
Li ×4 at 0.3333 0.6667 0.9125; neighbours 7 Li at 2.69–3.05 Å, 4 Sb at 2.79–3.00 Å
Li ×2 at 0.0000 0.0000 0.2500; neighbours 3 Sb at 2.68 Å, 6 Li at 3.00 Å
Sb ×2 at 0.6667 0.3333 0.7500; neighbours 11 Li at 2.68–3.00 Å
Volume 77.2 Å³ per formula unit, formation energy -282 kJ/mol

Li3Sb
Space group Fm-3m (No. 225), 16 atoms in the conventional cell
Cell: a = 6.499 Å
>>>

Result:
## Crystal structures (calculated, ±0.03 eV per atom)

Li2WS4
Space group Pnma (No. 62), 28 atoms in the conventional cell
Cell: a = 12.828 Å, b = 7.530 Å, c = 6.033 Å
Li ×4 at 0.5000 0.5000 0.5000; neighbours 6 S at 2.57–2.72 Å
Li ×4 at 0.2667 0.2500 0.0008; neighbours 6 S at 2.57–2.76 Å
W ×4 at 0.4104 0.7500 0.8775; neighbours 4 S at 2.17–2.20 Å
S ×4 at 0.4290 0.2500 0.2511; neighbours 1 W at 2.20 Å, 3 Li at 2.57 Å
S ×4 at 0.4097 0.7500 0.2378; neighbours 1 W at 2.17 Å, 3 Li at 2.72–2.76 Å
S ×8 at 0.3312 0.5139 0.7452; neighbours 1 W at 2.20 Å, 3 Li at 2.62–2.65 Å
Volume 145.7 Å³ per formula unit, formation energy -6.31 eV per formula unit

---

LiYS2
Space group R-3m (No. 166), 12 atoms in the conventional cell
Cell: a = 3.878 Å, c = 18.337 Å
Li ×3 at 0.3333 0.6667 0.1667; neighbours 6 S at 2.70 Å
Y ×3 at 0.0000 0.0000 0.0000; neighbours 6 S at 2.72 Å
S ×6 at 0.0000 0.0000 0.2494; neighbours 3 Li at 2.70 Å, 3 Y at 2.72 Å
Volume 79.6 Å³ per formula unit, formation energy -8.63 eV per formula unit
Same arrangement of atoms: LiRhO2, CaMnO2, LaCeN2, SrPbS2

---

Li7Y7ZrS16
Space group P2/m (No. 10), 31 atoms in the conventional cell
Cell: a = 6.489 Å, b = 15.417 Å, c = 6.691 Å, β = 109.84 °
Li ×2 at 0.0000 0.2504 0.5000; neighbours 6 S at 2.67–2.82 Å
Li ×2 at 0.0000 0.1220 0.0000; neighbours 6 S at 2.64–2.71 Å
Li ×1 at 0.0000 0.5000 0.5000; neighbours 6 S at 2.68–2.71 Å
Li ×2 at 0.0000 0.3742 0.0000; neighbours 6 S at 2.68–2.71 Å
Y ×2 at 0.5000 0.1224 0.5000; neighbours 6 S at 2.71 Å
Y ×2 at 0.5000 0.3741 0.5000; neighbours 6 S at 2.71 Å
Y ×2 at 0.5000 0.2476 0.0000; neighbours 6 S at 2.69–2.73 Å
Y ×1 at 0.5000 0.5000 0.0000; neighbours 6 S at 2.71 Å
Zr ×1 at 0.5000 0.0000 0.0000; neighbours 6 S at 2.56–2.59 Å
S ×2 at 0.7422 0.0000 0.7678; neighbours 1 Zr at 2.56 Å, 2 Li at 2.64 Å, 2 Y at 2.71 Å
S ×4 at 0.2576 0.1190 0.7609; neighbours 1 Zr at 2.59 Å, 2 Li at 2.68–2.82 Å, 2 Y at 2.69–2.72 Å
S ×4 at 0.7538 0.2483 0.7479; neighbours 3 Li at 2.67–2.71 Å, 3 Y at 2.71 Å
S ×2 at 0.7524 0.5000 0.7499; neighbours 3 Li at 2.68–2.70 Å, 3 Y at 2.71 Å
S ×4 at 0.2473 0.3740 0.7502; neighbours 3 Li at 2.68–2.71 Å, 3 Y at 2.71 Å
Volume 629.7 Å³ per formula unit, formation energy -65.42 eV per formula unit

---

LiYbS2
Space group R-3m (No. 166), 12 atoms in the conventional cell
Cell: a = 3.823 Å, c = 18.258 Å
Li ×3 at 0.6667 0.3333 0.8333; neighbours 6 S at 2.68 Å
Yb ×3 at 0.3333 0.6667 0.6667; neighbours 6 S at 2.68 Å
S ×6 at 0.3333 0.6667 0.9170; neighbours 3 Yb at 2.68 Å, 3 Li at 2.68 Å
Volume 77.0 Å³ per formula unit, formation energy -7.83 eV per formula unit
Same arrangement of atoms: CaCdS2, Hg2TeSe, SmEuSe2, YbTmSe2

* * *

## Crystal structures (±5 kJ/mol per atom)

LiSb3
Space group Pm-3m (No. 221), 4 atoms in the conventional cell
Cell: a = 4.620 Å
Li ×1 at 0.5000 0.5000 0.5000; neighbours 12 Sb at 3.27 Å
Sb ×3 at 0.0000 0.5000 0.0000; neighbours 4 Li at 3.27 Å, 8 Sb at 3.27 Å
Volume 98.6 Å³ per formula unit, formation energy -11 kJ/mol

Li3Sb
Space group P6_3/mmc (No. 194), 8 atoms in the conventional cell
Cell: a = 4.643 Å, c = 8.265 Å
Li ×4 at 0.3333 0.6667 0.9125; neighbours 7 Li at 2.69–3.05 Å, 4 Sb at 2.79–3.00 Å
Li ×2 at 0.0000 0.0000 0.2500; neighbours 3 Sb at 2.68 Å, 6 Li at 3.00 Å
Sb ×2 at 0.6667 0.3333 0.7500; neighbours 11 Li at 2.68–3.00 Å
Volume 77.2 Å³ per formula unit, formation energy -282 kJ/mol

Li3Sb
Space group Fm-3m (No. 225), 16 atoms in the conventional cell
Cell: a = 6.499 Å